Indoor Rebel's Winter Run 2014-15

How big are those bags gallon wise and inches wide and tall?
Looking really nice for there age going to be good producers for sure
You should take a serious look at the pics you're posting before calling other people master, MASTER REBEL!
You do amazing work my brother! :gthumb::gthumb::gthumb::gthumb::gthumb:
Keep it nice and Green and straight from the heart. :Sharing One: :hug:
How big are those bags gallon wise and inches wide and tall?

when they are full or when they are in the package? They are 2 gallons. Not sure the length and width.

Looking really nice for there age going to be good producers for sure

Hey thanks Fairly new! Appreciate you coming by! I sure hope so! That's why I did all 5 Critical Jacks. IMO it's the best auto for your buck if you love a heavy ass, great tasting, great yielding strain. Huge plant, easy to grow, finishes within 70-80 days depending on your personal tastes... Delicious hit it out of the park with this Auto! I'm hoping for a haul!

You should take a serious look at the pics you're posting before calling other people master, MASTER REBEL!
You do amazing work my brother! :gthumb::gthumb::gthumb::gthumb::gthumb:
Keep it nice and Green and straight from the heart. :Sharing One: :hug:

=====
Calculated deprotonation enthalpy by substituent (gas phase, 298.15 K, ±0.5 kcal/mol):

substituent: molecule | product | deprotonation enthalpy (kcal/mol)
- hydroxy: CC#CC(=O)CC(=O)O | CC#CC(=O)[CH-]C(=O)O | 326.9
- carboxy: CC#CC(=O)CC(=O)C(=O)O | CC#CC(=O)[CH-]C(=O)C(=O)O | 320.6
- 2-thienyl: CC#CC(=O)CC(=O)c1cccs1 | CC#CC(=O)[CH-]C(=O)c1cccs1 | 335.3
- H: CC#CC(=O)CC=O | CC#CC(=O)[CH-]C=O | 333.6
- acetamido: CC#CC(=O)CC(=O)NC(C)=O | CC#CC(=O)[CH-]C(=O)NC(C)=O | 325.4
- 4-fluorophenyl: CC#CC(=O)CC(=O)c1ccc(F)cc1 | CC#CC(=O)[CH-]C(=O)c1ccc(F)cc1 | 335.0
=====

Always straight from the heart my friend! You get what you get with me like it or not! LOL Man... you are way too kind... I'm always reluctant to even consider myself a master... I sure am not. LOL I for sure can grow bomb ass weed LOL I wish we could smoke some together my friend! I like to think I'm a master of my room... I've gotten my area and such dialed in. As do you!! We are masters of our broods!! Thanks again my friend. :hug::Sharing One::tiphat::Smoke more Dope:
Reb thanks for making the friday a little brighter with those pics. Many pics of perfect health. Have a good weekend my friend. :Sharing One:
Truu you rock my friend!! :Sharing One: Thank you much!! You have a great weekend as well man! I'm off to your thread now...
Saturday Night Picture Show!!!

Nothing much new to report... Other than the girls are getting FATT! Tad underfed a few of the big girls so I hit em harder tonight. They'll green back up! See for yourself...

Unrelated to the text above, numbers from a calculation:
+++
## Reaction enthalpies from bond strengths, calculated (isolated molecules, 298.15 K, bond dissociation enthalpies in kJ/mol, machine-learned potential, ±1.9 kJ/mol)

O=CCC1CCC1 + Br (hydrogen bromide) → BrC1CCC1 (bromocyclobutane) + CC=O (acetaldehyde): ΔH 10.9 kJ/mol
  broken: C-C in O=CCC1CCC1 350.4, Br-H in Br (hydrogen bromide) 364.7
  formed: C-Br in BrC1CCC1 (bromocyclobutane) 305.6, C-H in CC=O (acetaldehyde) 398.6
+++

Tangie -- #1 & #2
TANGIE 1_12-14-14 1.jpgTANGIE 1_12-14-14 2.jpg

TANGIE 2_12-14-14 1.jpgTANGIE 2_12-14-14 2.jpg

Blueberry Crumble
BLUEBERRY CRUMBLE_12-14-14 1.jpgBLUEBERRY CRUMBLE_12-14-14 2.jpgBLUEBERRY CRUMBLE_12-14-14 3.jpgBLUEBERRY CRUMBLE_12-14-14 4.jpgBLUEBERRY CRUMBLE_12-14-14 5.jpg

Diesel Berry
DIESEL BERRY_12-14-14 1.jpgDIESEL BERRY_12-14-14 2.jpgDIESEL BERRY_12-14-14 3.jpgDIESEL BERRY_12-14-14 4.jpgDIESEL BERRY_12-14-14 5.jpg

Headlights Kush
HLK 1_12-14-14 1.jpgHLK 1_12-14-14 2.jpgHLK 1_12-14-14 3.jpgHLK 1_12-14-14 4.jpg

Jack 47 #1
JACK 47 1_12-14-14 1.jpgJACK 47 1_12-14-14 2.jpgJACK 47 1_12-14-14 3.jpgJACK 47 1_12-14-14 4.jpg

Cream Mandarine
CM_12-14-14 1.jpgCM_12-14-14 2.jpgCM_12-14-14 3.jpgCM_12-14-14 4.jpg

Waiting to get in the tub to get fed... J47, HLK, & CM
J47_HLK_CM_12-14-14.jpg:Sharing One::Hookah:"AFN smoke out":niceshot::coffee2::bong::bong::bong: damn it's getting smoky in here! LMAO! :smoke:
I see your grow is going great as always Reb. You sure got your shit dialed in my friend. One quick question how come you switched from the white bags to the black grow bags?
:jaw: :Cool bud: :bow: Deeeeewd..!! You are bustin' at the seams with goodness!- :d5: The whole lots is rollin' phat-fat,--naturally! :pimp:
>> Firstly, that LOGK looks fantastic! I dig how you get such healthy, nice sized plants (photo's especially) in that volume pot,... the dry porn is killin' me- LOL! :drool:-dense, gummy resinous clay bud, the aromatics were irresistible! How heavy was the buzz?

-- calculated results --
+++
**Conformers, calculated (gas phase, atoms numbered as in the SMILES, hydrogens last, ±0.1 kcal/mol)**

C=C[C@H](O/C=C/S(C)(=O)=O)C1CC1:

conformer	shape	relative energy (kcal/mol)
1	C1-C2-C3-O4 -134°; C2-C3-O4-C5 76°; C3-O4-C5-C6 -1°; C5-C6-S7-C8 109°; C2-C3-C11-C12 -89°	0.00
2	C1-C2-C3-O4 -117°; C2-C3-O4-C5 72°; C3-O4-C5-C6 -177°; C5-C6-S7-C8 -110°; C2-C3-C11-C12 -87°	0.63
3	C1-C2-C3-O4 -139°; C2-C3-O4-C5 76°; C3-O4-C5-C6 -2°; C5-C6-S7-C8 109°; C2-C3-C11-C12 30°	0.68
4	C1-C2-C3-O4 5°; C2-C3-O4-C5 77°; C3-O4-C5-C6 -173°; C5-C6-S7-C8 113°; C2-C3-C11-C12 -87°	0.82
5	C1-C2-C3-O4 -138°; C2-C3-O4-C5 75°; C3-O4-C5-C6 0°; C5-C6-S7-C8 -108°; C2-C3-C11-C12 31°	0.92

C=C[C@H](O/C=C\S(C)(=O)=O)C1CC1:

conformer	shape	relative energy (kcal/mol)
1	C1-C2-C3-O4 10°; C2-C3-O4-C5 78°; C3-O4-C5-C6 -162°; C5-C6-S7-C8 -63°; C2-C3-C11-C12 -88°	0.00
2	C1-C2-C3-O4 -125°; C2-C3-O4-C5 61°; C3-O4-C5-C6 -157°; C5-C6-S7-C8 -68°; C2-C3-C11-C12 154°	0.83
3	C1-C2-C3-O4 -132°; C2-C3-O4-C5 67°; C3-O4-C5-C6 -145°; C5-C6-S7-C8 -65°; C2-C3-C11-C12 36°	1.62
4	C1-C2-C3-O4 -8°; C2-C3-O4-C5 -77°; C3-O4-C5-C6 -153°; C5-C6-S7-C8 -65°; C2-C3-C11-C12 -100°	2.18

C=C[C@H](O/C=C/S(C)(=O)=O)[S@](C)=O:

conformer	shape	relative energy (kcal/mol)
1	C1-C2-C3-O4 -4°; C2-C3-O4-C5 157°; C3-O4-C5-C6 3°; C5-C6-S7-C8 -113°; C2-C3-S11-C12 56°	0.00
2	C1-C2-C3-O4 20°; C2-C3-O4-C5 150°; C3-O4-C5-C6 12°; C5-C6-S7-C8 -112°; C2-C3-S11-C12 -57°	0.70
3	C1-C2-C3-O4 -159°; C2-C3-O4-C5 158°; C3-O4-C5-C6 3°; C5-C6-S7-C8 112°; C2-C3-S11-C12 50°	0.77
4	C1-C2-C3-O4 0°; C2-C3-O4-C5 85°; C3-O4-C5-C6 -178°; C5-C6-S7-C8 -112°; C2-C3-S11-C12 62°	1.07
5	C1-C2-C3-O4 -109°; C2-C3-O4-C5 -47°; C3-O4-C5-C6 -170°; C5-C6-S7-C8 -100°; C2-C3-S11-C12 -179°	1.66

C=C[C@H](O/C=C\S(C)(=O)=O)[S@](C)=O:

conformer	shape	relative energy (kcal/mol)
1	C1-C2-C3-O4 -114°; C2-C3-O4-C5 -57°; C3-O4-C5-C6 -165°; C5-C6-S7-C8 -67°; C2-C3-S11-C12 176°	0.00
2	C1-C2-C3-O4 -12°; C2-C3-O4-C5 -65°; C3-O4-C5-C6 -163°; C5-C6-S7-C8 -66°; C2-C3-S11-C12 179°	0.04
3	C1-C2-C3-O4 -125°; C2-C3-O4-C5 67°; C3-O4-C5-C6 167°; C5-C6-S7-C8 63°; C2-C3-S11-C12 177°	0.37
4	C1-C2-C3-O4 -21°; C2-C3-O4-C5 -60°; C3-O4-C5-C6 159°; C5-C6-S7-C8 67°; C2-C3-S11-C12 177°	1.15

C=C[C@H](O/C=C/S(C)(=O)=O)SC:

conformer	shape	relative energy (kcal/mol)
1	C1-C2-C3-O4 6°; C2-C3-O4-C5 161°; C3-O4-C5-C6 2°; C5-C6-S7-C8 -110°; C2-C3-S11-C12 60°	0.00
2	C1-C2-C3-O4 6°; C2-C3-O4-C5 167°; C3-O4-C5-C6 174°; C5-C6-S7-C8 109°; C2-C3-S11-C12 60°	0.51
3	C1-C2-C3-O4 -130°; C2-C3-O4-C5 160°; C3-O4-C5-C6 3°; C5-C6-S7-C8 -110°; C2-C3-S11-C12 55°	1.45
4	C1-C2-C3-O4 -134°; C2-C3-O4-C5 79°; C3-O4-C5-C6 -2°; C5-C6-S7-C8 111°; C2-C3-S11-C12 -176°	1.56

C=C[C@H](O/C=C\S(C)(=O)=O)SC:

conformer	shape	relative energy (kcal/mol)
1	C1-C2-C3-O4 15°; C2-C3-O4-C5 72°; C3-O4-C5-C6 -161°; C5-C6-S7-C8 -67°; C2-C3-S11-C12 57°	0.00
2	C1-C2-C3-O4 -9°; C2-C3-O4-C5 -72°; C3-O4-C5-C6 -160°; C5-C6-S7-C8 -64°; C2-C3-S11-C12 -173°	0.21
3	C1-C2-C3-O4 -4°; C2-C3-O4-C5 164°; C3-O4-C5-C6 -176°; C5-C6-S7-C8 -67°; C2-C3-S11-C12 59°	0.24
4	C1-C2-C3-O4 -113°; C2-C3-O4-C5 -68°; C3-O4-C5-C6 -160°; C5-C6-S7-C8 -65°; C2-C3-S11-C12 -177°	1.11
5	C1-C2-C3-O4 6°; C2-C3-O4-C5 172°; C3-O4-C5-C6 161°; C5-C6-S7-C8 177°; C2-C3-S11-C12 62°	1.57


Acidities, calculated (gas phase, 298.15 K, ±0.02 eV)

**NCN=CCC(N)=O**

| ion formed | atom | deprotonation enthalpy (eV) |
| --- | --- | --- |
| NCN=C[CH-]C(N)=O | C | 15.015 |
| [NH-]C(=O)CC=NCN | N | 15.301 |

**C#Cc1ncnn1C#N**

| ion formed | atom | deprotonation enthalpy (eV) |
+++
Back to the text.

>>> Nice batch of Sweets too! :stylez rasta smoke: -great to see some Critical J', that one doesn't get much attention these days- new releases tend to steal the limelight! Critical+ is such a popular parent plant in so many crosses,... (Did you see A4 and Fweedom's Crit's? Stellar!) ...2 leggers, 2 bushiesand a teir to boot-:thumbs:...didn't you use to do this more often? I really like the extra drop it gives that tapper,....***... Hmmm, no purp's/red's in this run, ay? Well, actually, that CM will color up nicely, huh!... ever have any luck with the GDP beans? I gotta talk with my service friend about that, and why the seeds are scarce,...***.... Ahh yeaaah,... CM's loves the House of Reb', every time...! Think the J47's are following suite... both of those are damn fine hotties my friend!
... :banghead: man, the photo line up is wank-worthy!! :bone: Fruit and Cream run, baby- :roflcry: The whole house must smell amazing! ....You got me nailed on the Tangie brudda-- You know I'm mental for orangey aromatics-LOL! (Gawd, I want more of that Agent Orange again...!)... BC is really packing on the trich's,...and the bud-fat! ... DB looking delish' too,.. lovely color on her undersides! .... HK! Another fine ass mama there,... who's the breeder again? I'm figuring the name says it all for parentage- NL, Headband, (?)-Kush.... The Kush craze continues from what I see on various "menus",... everybody and their pet dog has a K of some kind out there these days, almost ridiculous! But the genetics are usually so good, small wonder; well grown OG's seem to be in the 20+%THC all the time! **** :dance2::Gold::dance2: The Rvrnd.'s Winter Garden is blessed!!